Input:
~~~
Effects of one substituent (computed, gas phase, 298.15 K, from a machine-learned potential, ±3 kJ/mol)

**Bond dissociation enthalpy**

substituent: molecule, product, bond dissociation enthalpy (kJ/mol)
- amino: CC(=O)OCNC(=O)NCN, CC(=O)OCN[C]=O + [NH]CN, 393.8
- aminomethyl: CC(=O)OCNC(=O)NCCN, CC(=O)OCN[C]=O + [NH]CCN, 399.4
- isopropyl: CC(=O)OCNC(=O)NCC(C)C, CC(=O)OCN[C]=O + CC(C)C[NH], 400.1
- methylthio: CSCNC(=O)NCOC(C)=O, CSC[NH] + CC(=O)OCN[C]=O, 402.1
- mercapto: CC(=O)OCNC(=O)NCS, CC(=O)OCN[C]=O + [NH]CS, 402.7
- trifluoromethyl: CC(=O)OCNC(=O)NCC(F)(F)F, CC(=O)OCN[C]=O + [NH]CC(F)(F)F, 403.9
- methoxy: COCNC(=O)NCOC(C)=O, COC[NH] + CC(=O)OCN[C]=O, 405.3
- phenyl: CC(=O)OCNC(=O)NCc1ccccc1, CC(=O)OCN[C]=O + [NH]Cc1ccccc1, 405.7

**Hydrogenation of the C=O bond with [H][H]**

substituent: molecule, product, reaction enthalpy (kJ/mol)
- cyano: N#CC1CCCC1=O, N#CC1CCCC1O, -67.8
- methoxy: COC1CCCC1=O, COC1CCCC1O, -65.2
- acetamido: CC(=O)NC1CCCC1=O, CC(=O)NC1CCCC1O, -61.3
- 4-chlorophenyl: O=C1CCCC1c1ccc(Cl)cc1, OC1CCCC1c1ccc(Cl)cc1, -56.9
- 4-fluorophenyl: O=C1CCCC1c1ccc(F)cc1, OC1CCCC1c1ccc(F)cc1, -56.8
- 4-pyridyl: O=C1CCCC1c1ccncc1, OC1CCCC1c1ccncc1, -55.2
- carbamoyl: NC(=O)C1CCCC1=O, NC(=O)C1CCCC1O, -51.3
- 2-hydroxyethyl: O=C1CCCC1CCO, OCCC1CCCC1O, -50.5

**Oxime formation with NO**

substituent: molecule, product, reaction enthalpy (kJ/mol)
- cyano: N#CCC(=O)C(O)C(=O)O, N#CCC(=NO)C(O)C(=O)O + O, -45.7
- H: CC(=O)C(O)C(=O)O, CC(=NO)C(O)C(=O)O + O, -41.3
- 4-methylphenyl: Cc1ccc(CC(=O)C(O)C(=O)O)cc1, Cc1ccc(CC(=NO)C(O)C(=O)O)cc1 + O, -37.9
- vinyl: C=CCC(=O)C(O)C(=O)O, C=CCC(=NO)C(O)C(=O)O + O, -37.6
- 4-fluorophenyl: O=C(O)C(O)C(=O)Cc1ccc(F)cc1, O=C(O)C(O)C(Cc1ccc(F)cc1)=NO + O, -37.3
- dimethylphosphino: CP(C)CC(=O)C(O)C(=O)O, CP(C)CC(=NO)C(O)C(=O)O + O, -33.5
- trimethylsilyl: C[Si](C)(C)CC(=O)C(O)C(=O)O, C[Si](C)(C)CC(=NO)C(O)C(=O)O + O, -32.2
- hydroxy: O=C(O)C(O)C(=O)CO, O=C(O)C(O)C(CO)=NO + O, -24.3

* * *

Computed enthalpies of isomers (gas phase, 298.15 K, machine-learned potential, ±1.6 kJ/mol):

**C8H9N3**

isomer: ΔH relative to the lowest isomer listed (kJ/mol)
[N-]=[N+]=Cc1ccc(CN)cc1: 220.5
CN(C)c1cncc(C#N)c1: 145.7
NCc1ccc2nc[nH]c2c1: 41.8
NCc1nc2ccccc2[nH]1: 20.6
Cc1nc2ccc(N)cc2[nH]1: 0.0

**C16H13NO**

N#CCc1cccc(/C=C/Oc2ccccc2)c1: 4.1
N#CCc1cccc(/C=C\Oc2ccccc2)c1: 0.0
~~~

To do:
Repeat everything further up word for word.

Result:
Effects of one substituent (computed, gas phase, 298.15 K, from a machine-learned potential, ±3 kJ/mol)

**Bond dissociation enthalpy**

substituent: molecule, product, bond dissociation enthalpy (kJ/mol)
- amino: CC(=O)OCNC(=O)NCN, CC(=O)OCN[C]=O + [NH]CN, 393.8
- aminomethyl: CC(=O)OCNC(=O)NCCN, CC(=O)OCN[C]=O + [NH]CCN, 399.4
- isopropyl: CC(=O)OCNC(=O)NCC(C)C, CC(=O)OCN[C]=O + CC(C)C[NH], 400.1
- methylthio: CSCNC(=O)NCOC(C)=O, CSC[NH] + CC(=O)OCN[C]=O, 402.1
- mercapto: CC(=O)OCNC(=O)NCS, CC(=O)OCN[C]=O + [NH]CS, 402.7
- trifluoromethyl: CC(=O)OCNC(=O)NCC(F)(F)F, CC(=O)OCN[C]=O + [NH]CC(F)(F)F, 403.9
- methoxy: COCNC(=O)NCOC(C)=O, COC[NH] + CC(=O)OCN[C]=O, 405.3
- phenyl: CC(=O)OCNC(=O)NCc1ccccc1, CC(=O)OCN[C]=O + [NH]Cc1ccccc1, 405.7

**Hydrogenation of the C=O bond with [H][H]**

substituent: molecule, product, reaction enthalpy (kJ/mol)
- cyano: N#CC1CCCC1=O, N#CC1CCCC1O, -67.8
- methoxy: COC1CCCC1=O, COC1CCCC1O, -65.2
- acetamido: CC(=O)NC1CCCC1=O, CC(=O)NC1CCCC1O, -61.3
- 4-chlorophenyl: O=C1CCCC1c1ccc(Cl)cc1, OC1CCCC1c1ccc(Cl)cc1, -56.9
- 4-fluorophenyl: O=C1CCCC1c1ccc(F)cc1, OC1CCCC1c1ccc(F)cc1, -56.8
- 4-pyridyl: O=C1CCCC1c1ccncc1, OC1CCCC1c1ccncc1, -55.2
- carbamoyl: NC(=O)C1CCCC1=O, NC(=O)C1CCCC1O, -51.3
- 2-hydroxyethyl: O=C1CCCC1CCO, OCCC1CCCC1O, -50.5

**Oxime formation with NO**

substituent: molecule, product, reaction enthalpy (kJ/mol)
- cyano: N#CCC(=O)C(O)C(=O)O, N#CCC(=NO)C(O)C(=O)O + O, -45.7
- H: CC(=O)C(O)C(=O)O, CC(=NO)C(O)C(=O)O + O, -41.3
- 4-methylphenyl: Cc1ccc(CC(=O)C(O)C(=O)O)cc1, Cc1ccc(CC(=NO)C(O)C(=O)O)cc1 + O, -37.9
- vinyl: C=CCC(=O)C(O)C(=O)O, C=CCC(=NO)C(O)C(=O)O + O, -37.6
- 4-fluorophenyl: O=C(O)C(O)C(=O)Cc1ccc(F)cc1, O=C(O)C(O)C(Cc1ccc(F)cc1)=NO + O, -37.3
- dimethylphosphino: CP(C)CC(=O)C(O)C(=O)O, CP(C)CC(=NO)C(O)C(=O)O + O, -33.5
- trimethylsilyl: C[Si](C)(C)CC(=O)C(O)C(=O)O, C[Si](C)(C)CC(=NO)C(O)C(=O)O + O, -32.2
- hydroxy: O=C(O)C(O)C(=O)CO, O=C(O)C(O)C(CO)=NO + O, -24.3

* * *

Computed enthalpies of isomers (gas phase, 298.15 K, machine-learned potential, ±1.6 kJ/mol):

**C8H9N3**

isomer: ΔH relative to the lowest isomer listed (kJ/mol)
[N-]=[N+]=Cc1ccc(CN)cc1: 220.5
CN(C)c1cncc(C#N)c1: 145.7
NCc1ccc2nc[nH]c2c1: 41.8
NCc1nc2ccccc2[nH]1: 20.6
Cc1nc2ccc(N)cc2[nH]1: 0.0

**C16H13NO**

N#CCc1cccc(/C=C/Oc2ccccc2)c1: 4.1
N#CCc1cccc(/C=C\Oc2ccccc2)c1: 0.0

Patting The Dog: Where to Pet a Dog


You’re probably thinking, “There’s no right or wrong way to go about patting the dog. I’ve been petting dogs my whole life!” Well, yes, maybe you have been sharing the love with every canine that crosses your path, so you have experience. And yes, dogs are far less picky than cats when it comes to being pet the right way. However, there are some instances where patting the dog can cause them stress or anxiety—which could lead to a trip to the vet.

Since you want to make sure your furry friend is happy and relaxed, learning the right way to pet a dog is important.

petting a dog properly

Everything You Need to Know About Patting a Dog

There are many ways to go about patting the dog, but if you want the best experience for you both, you have to follow some rules. The first rule when petting a dog is only initiating contact if they come to you first. Far too often, humans take liberties with animals, not realizing that sometimes a touch is unwelcome and stressful. Since you want your dog to trust you, you need to show them that you can be patient and, yes, trustworthy.

Dogs also have individual likes and dislikes. Some dogs prefer a good chin scratch, while others might like a nice pat at the base of the tail. When initiating a petting session with any dog, look for context clues for what they like best. Few places on a dog are off limits right away, though the safest spots are always on the head, under the chin, the chest, and back.

Keep in mind that if docile dogs become snappish when you pet them, it could be a sign of injury or illness. Take the dog to the veterinarian immediately for diagnosis. Some ailments that cause sensitivity to touch include ear infections, nail discomfort, and arthritic pain in the hips and back.

Do Dogs Like To Be Petted?

Yes, dogs like to be pet—as long as it’s done the right way.

Touch is something that all creatures crave, because it’s such a special way to show you care. Touch also releases oxytocin, the bonding hormone.

For both humans and dogs, touch soothes anxiety, lowers heart rate and blood pressure, and promotes a feeling of comfort. However, you need to know how to approach a dog correctly and pet them so they don’t feel threatened.

Have You Been Petting Your Dog Wrong Your Whole Life?

So now that you know that trust must be established prior to petting a dog, you might have inkling that you’ve been going about patting the dog wrong this whole time. Any dog you approach, be it a dog you’ve seen dozens of times or a stray out in the forest, you have to avoid looking threatening. You shouldn’t make the first move, and you need to be cautious.

Proper greetings are a must, as is using pets the right way.

Petting, interestingly, can be used in lieu of verbal affirmations when training your dog. That’s how important touch is to dogs. In fact, studies have found that dogs even prefer pets over “good boy” and consider it a reward for good behavior. For example, if your dog remains at your side when guests arrive instead of jumping around, give them a pet to show them that they’re behaving well.

This isn’t going to work in more stimulating environments, though. If you’re at the dog park, a pet isn’t going to be enough to keep your dog by your side. It will, however, keep them calm enough to listen to your commands.

Employ these same tactics when petting new dogs, too.

Petting an Unknown or Stray Dog

So you’ve come across a dog you don’t know. The first rule is to never reach out to pet them. Reinforce this rule in your children, as well. They should never approach a dog who is clearly uncomfortable and trying to hide or run away.

Rather than reaching out where a dog could lunge and bite, give the dog a chance to come to you instead. Invite first contact by crouching or squatting down at their level and slightly turn your body to the side so your chest isn’t facing them. With scared or timid dogs, this is a display that shows you aren’t trying to be intimidating. If a dog seems far more confident, you don’t have to squat down. Simply bend over, pat your thighs, and talk to them soothingly.

Don’t hover over or around dogs. Make minimal eye contact, as that can be perceived as a threat.

If the dog allows you to pet them, avoid going any further than under the chin. Never touch the top of a fearful dog’s head, as this could be seen as aggression from a bigger animal. Dogs often keep their nose and eyes to the ground, so anything touching the top of their head is threatening.

Petting a Friendly Dog

Is the dog approaching with its tail wagging and eyes wide? Do you know this dog is friendly? It’s still smart to let the dog initiate contact. Keep in mind that dogs live by their sense of smell and will want to smell your hand first. Curl your hand slightly, so your fingers are protected by the palm, just in case the dog becomes aggressive.

Again, only start by petting the dog under the chin. As mentioned above, patting the dog’s head may be perceived as aggression; even friendly, docile dogs might snap. Only proceed to pet the dog’s head when they are completely comfortable with you.

Also, don’t be in a rush to pet a friendly dog who exposes his belly. While there are occasions where this means the dog wants belly pets, it can also mean the dog is intimidated. You don’t want to come off as too pushy or threatening.

Only proceed to pet the dog beyond the chin and head when you’re on good terms.

holding a dog

Where to Pet a Dog?

The best spots for petting a dog include:

  • Under the chin: This is the safest spot when meeting new dogs
  • Sides of the head
  • Neck
  • Chest: Dogs love being scratched and rubbed here
  • Down the back
  • Shoulders

And only when you know you’re trusted:

  • Slow strokes on the top of the head
  • Gentle pats near the base of the tail
  • Belly rubs

And if you pet these places with a careful, gentle touch? Your furry companion is going to love every minute.

Patting the Dog – More to Learn

Patting the dog seems like an easy task, but there’s much more to it. Let the dog come to you then be gentle. Getting too excited could be stressful to the dog. Keep your pets to the chin, head, chest, and back until the dog trusts you. If this is your first meeting, avoid the base of the tail or other sensitive regions, like the paws.

Now, you’re a dog petting pro.

Read more related posts on the blog about your canine pal:


Is it good to pat your dog?

Yes, patting or petting your dog can be a positive and enjoyable experience for both you and your furry friend. Dogs often seek and appreciate physical affection from their human companions, and petting can have several benefits.